As a VC, I take the majority of my meetings without seeing a presentation or “deck” in advance. And when I do get slides, I tend not to study them closely in advance. I’ve never explained why and wanted to do so.
I had an interaction recently with an entrepreneur where I think I both hurt said entrepreneur’s feelings and was perceived as lazy because I hadn’t read the deck in detail in advance. About two years ago I made a conscious decision not to read or require decks prior to meeting. To be clear, I rarely ask for a deck as a condition of taking a meeting. Nonetheless, I get them sent to me prior to meetings. Keep in mind that at SoftTech we invest primarily in seed stage companies – we are investing in the team and the opportunity, not just what’s in the presentation. The following thoughts might be less relevant for people presenting to later stage firms.
False Positives vs False Negatives
In my job as a venture investor, there are two risks when it comes to deciding which meetings to take. There is the risk of false negatives, which I define as declining meetings you should in fact take. The alternative, false positives, are meetings that you feel like you want to take but end up being less valuable or interesting than you anticipated going into the meeting.
I will get into more detail later, but I find that reading decks in advance creates more false negatives than it saves false positives. Let’s think about why VCs ask for decks in advance.
By and large, I think the reason to ask for a deck in advance is to figure out whether a given company makes sense for our firm. My default orientation is to meet with people, particularly at the seed stage. So why would I say no?
- Portfolio company conflict – If, after learning a bit about the company, I have the sense that there’s a conflict with an existing portfolio company I’ll just ask. It’s simple to point out that we have a investment in a related company and ask the entrepreneur if he or she sees a conflict.
- Poorly conceived idea – I find that a simple paragraph gives me enough context to figure out whether the basic market opportunity and company idea sounds interesting. If the paragraph is well-written and compelling, I find the deck tends to be so as well. When I struggle to get the big idea from the intro paragraph, I’ll usually just sent a follow-up email to ask more. Still beats looking at slides.
- Disagreement about the market opportunity – Sometimes I just see the market and market opportunity differently than the entrepreneur. I find this only comes from meeting people and hearing their story live.
In most cases, I’ve found that I can assess the questions above without a deck. A simple paragraph describing the idea will generally suffice to get the point across.
Downsides of Reading Decks in Advance
I’ll jump right into what I think of as the downsides of reading decks in advance. I know that I, in particular, am vulnerable to the things below. Others may have different thoughts.
- Decks do not communicate personal connection and energy – I find that even the most well-crafted deck or presentation does not tell me anything about how I’ll feel when the entrepreneur or team comes in to present. I value the opportunity to get a sense for the energy and personality of the team when they present live.
- With a deck, all questions are asked and answered – The best thing about a live presentation is that I get to ask questions in real-time. If I have a question, I can get the team’s feedback on the issue before I have time to reach my own conclusion. One of the hard things about decks is that every question I have in reading a deck either goes unanswered or I have to answer it myself. And I know that I bring that baggage and set of questions into pitch meetings with me.
- Not all of the secret sauce is in a deck – I’ve met many entrepreneurs who rightly fear that their decks will be shared. So they do not put all of the “secret” sauce of their ideas in the deck. Generally speaking, that information comes out in a pitch meeting but is not always included in the deck. It’s unfair to penalize people who hold that info back out of an abundance of caution.
- Some people are good at describing and poor at deck creation – Simply put, some people have great businesses and have lots of compelling reasons why they will succeed but are not good at VC presentations. This is not surprising – presenting to investors is very different from closing customers or growing your business.
I am sensitive to wasting people’s time, but I’ve learned that I do a better job paying attention to pitches and giving people a fair shake when I come in unbiased.
As always, I love to get feedback on blog posts. Comments are open below and you can also reach out to me on Twitter @chudson.
Next comes simulation data. The text continues afterwards.
<<<
Reaction enthalpies from bond strengths, calculated (gas phase, 298.15 K, bond dissociation enthalpies in kcal/mol, machine-learned potential, ±0.5 kcal/mol)

O=C(C[N+](=O)[O-])NC[N+](=O)[O-] + C → C[N+](=O)[O-] + CNC(=O)C[N+](=O)[O-]; broken N-C in O=C(C[N+](=O)[O-])NC[N+](=O)[O-] 54.2, C-H in C 104.7; formed N-C in C[N+](=O)[O-] 60.5, C-H in CNC(=O)C[N+](=O)[O-] 94.1; ΔH 158.9 - 154.6 = 4.3 kcal/mol
>>>
For similar reasons, I try to speak to investors in person, rather than over the phone. It’s harder to know how to respond to people without being in the room with them.
I kept nodding in agreement throughout your post, and this is more or less how I’ve been operating.
That said, what do you see as a good purpose for a deck?
Doesn’t a lot of this come down to your learning style?
If you a read a deck in advance then later on this might bring up some questions to ask in the meeting that you would not have thought of immediately?
Also, doesn’t point 3 have the opposite – people good at decks, but bad at presenting? (but appreciate for a foundup to succeed good presentation skills are more important than good deck skills)
great perspective Charles. i recently had that experience of feeling miffed an investor hadn’t read our deck, and this is a positive perspective.
I only wonder if a deck can provide details/idiosyncrasies of the specific market which the investor may not be deep in the weeds on, allowing in-person time to be better spent, as you say, reading personal connection and energy.
Next comes a data listing. The piece continues afterwards.
**Bond dissociation enthalpies of N#CCOC(=O)C(O)Br, calculated (gas phase, 298.15 K, some bonds left out, from a machine-learned potential, ±2 kJ/mol)**

bond	radicals formed	bond dissociation enthalpy (kJ/mol)
C-C	[C]#N + [CH2]OC(=O)C(O)Br	474.9
C-O	N#CC[O] + O=[C]C(O)Br	422.5
C-C	N#CCO[C]=O + O[CH]Br	374.7
C-O	N#CCOC(=O)[CH]Br + [OH] (hydroxyl radical)	379.8
C-Br	N#CCOC(=O)[CH]O + [Br] (bromine atom)	227.4
C-H	N#C[CH]OC(=O)C(O)Br + [H] (hydrogen atom)	383.3
C-H	N#CCOC(=O)[C](O)Br + [H] (hydrogen atom)	376.2
O-H	N#CCOC(=O)C([O])Br + [H] (hydrogen atom)	465.7
I think the deep insights driving good startups can evolve over many years (the idea maze). A 20 slide deck and a 60 minute meeting are BOTH woeful media to convey it, and the deck far worse than the meeting. I love the story of Patrick Collison’s pitch to Keith Rabois devolving into a multi-hour discussion about the future of web payments. Dream scenario surely? – VC clears calendar for rest of day to continue discussion…
Bottom line – thanks for sharing this fluid, conversation-focused approach.
Nice post.
Glad it was useful!
It most definitely depends on learning style. Some of my colleagues prefer to read decks in advance as that helps them formulate better questions. I try to separate the substance of the presentation from the quality / skill of the presenter. It’s not always easy to do.
I find them very useful once you’re in the meeting and as a follow-up to jog my memory after we’ve met.
What follows is simulation data that someone left in the article.
=====
Conformers, computed (gas phase, atoms numbered as in the SMILES, hydrogens last, from a machine-learned potential, ±0.4 kJ/mol)

**C[Si](C)(C)[C@@H](O)C(=O)COc1ccccc1**

| conformer | shape | relative energy (kJ/mol) |
| --- | --- | --- |
| 1 | C1-Si2-C5-O6 -69°; Si2-C5-O6-H27 117°; Si2-C5-C7-O8 -107°; C5-C7-C9-O10 24°; C7-C9-O10-C11 74°; hydrogen bond O6-H···O8 1.99 Å | 0.00 |
| 2 | C1-Si2-C5-O6 57°; Si2-C5-O6-H27 114°; Si2-C5-C7-O8 -105°; C5-C7-C9-O10 21°; C7-C9-O10-C11 -172°; hydrogen bond O6-H···O8 2.01 Å | 0.12 |
| 3 | C1-Si2-C5-O6 173°; Si2-C5-O6-H27 116°; Si2-C5-C7-O8 -106°; C5-C7-C9-O10 24°; C7-C9-O10-C11 -172°; hydrogen bond O6-H···O8 2.00 Å | 0.13 |
| 4 | C1-Si2-C5-O6 -43°; Si2-C5-O6-H27 67°; Si2-C5-C7-O8 68°; C5-C7-C9-O10 49°; C7-C9-O10-C11 79° | 12.38 |
| 5 | C1-Si2-C5-O6 -45°; Si2-C5-O6-H27 69°; Si2-C5-C7-O8 67°; C5-C7-C9-O10 48°; C7-C9-O10-C11 78° | 12.40 |

**C[Si](C)(C)[C@@H](O)C(=O)C[N+](=O)[O-]**

| conformer | shape | relative energy (kJ/mol) |
| --- | --- | --- |
| 1 | C1-Si2-C5-O6 -65°; Si2-C5-O6-H23 112°; Si2-C5-C7-O8 -102°; C5-C7-C9-N10 -142°; C7-C9-N10-O11 -113°; hydrogen bond O6-H···O8 2.05 Å | 0.00 |
| 2 | C1-Si2-C5-O6 49°; Si2-C5-O6-H23 179°; Si2-C5-C7-O8 73°; C5-C7-C9-N10 -90°; C7-C9-N10-O11 -140°; hydrogen bond O6-H···O12 2.05 Å | 2.09 |
| 3 | C1-Si2-C5-O6 64°; Si2-C5-O6-H23 109°; Si2-C5-C7-O8 -99°; C5-C7-C9-N10 45°; C7-C9-N10-O11 81°; hydrogen bond O6-H···O8 2.06 Å | 3.58 |

**C[Si](C)(C)[C@@H](O)C(=O)Cc1ccco1**

| conformer | shape | relative energy (kJ/mol) |
| --- | --- | --- |
| 1 | C1-Si2-C5-O6 53°; Si2-C5-O6-H25 117°; Si2-C5-C7-O8 -106°; C5-C7-C9-C10 -135°; C7-C9-C10-C11 -112°; hydrogen bond O6-H···O8 2.00 Å | 0.00 |
| 2 | C1-Si2-C5-O6 55°; Si2-C5-O6-H25 117°; Si2-C5-C7-O8 -106°; C5-C7-C9-C10 59°; C7-C9-C10-C11 94°; hydrogen bond O6-H···O8 1.99 Å | 1.39 |
| 3 | C1-Si2-C5-O6 -72°; Si2-C5-O6-H25 63°; Si2-C5-C7-O8 58°; C5-C7-C9-C10 76°; C7-C9-C10-C11 97° | 8.62 |

**C[Si](C)(C)CC(=O)[C@@H](O)C#N**

| conformer | shape | relative energy (kJ/mol) |
| --- | --- | --- |
| 1 | C1-Si2-C5-C6 53°; Si2-C5-C6-O7 79°; C5-C6-C8-O9 172°; C6-C8-O9-H24 9°; hydrogen bond O9-H···O7 1.97 Å | 0.00 |
| 2 | C1-Si2-C5-C6 78°; Si2-C5-C6-O7 -65°; C5-C6-C8-O9 -173°; C6-C8-O9-H24 -4°; hydrogen bond O9-H···O7 1.95 Å | 0.17 |

**C[Si](C)(C)CC(=O)[C@@H](O)[C@@H]1CO1**

| conformer | shape | relative energy (kJ/mol) |
| --- | --- | --- |
| 1 | C1-Si2-C5-C6 175°; Si2-C5-C6-O7 82°; C5-C6-C8-O9 174°; C6-C8-O9-H25 4°; C6-C8-C10-C11 150°; hydrogen bond O9-H···O7 1.95 Å | 0.00 |
| 2 | C1-Si2-C5-C6 73°; Si2-C5-C6-O7 -66°; C5-C6-C8-O9 179°; C6-C8-O9-H25 -2°; C6-C8-C10-C11 144°; hydrogen bond O9-H···O7 1.95 Å | 0.66 |
| 3 | C1-Si2-C5-C6 50°; Si2-C5-C6-O7 75°; C5-C6-C8-O9 20°; C6-C8-O9-H25 170°; C6-C8-C10-C11 -96°; hydrogen bond O9-H···O12 2.23 Å | 10.66 |

**C[Si](C)(C)CC(=O)[C@@H](O)[C@H]1CO1**

| conformer | shape | relative energy (kJ/mol) |
| --- | --- | --- |
| 1 | C1-Si2-C5-C6 -67°; Si2-C5-C6-O7 76°; C5-C6-C8-O9 170°; C6-C8-O9-H25 11°; C6-C8-C10-C11 -132°; hydrogen bond O9-H···O7 1.96 Å | 0.00 |
| 2 | C1-Si2-C5-C6 53°; Si2-C5-C6-O7 81°; C5-C6-C8-O9 168°; C6-C8-O9-H25 9°; C6-C8-C10-C11 -11°; hydrogen bond O9-H···O7 1.95 Å | 0.31 |
| 3 | C1-Si2-C5-C6 -166°; Si2-C5-C6-O7 -85°; C5-C6-C8-O9 1°; C6-C8-O9-H25 91°; C6-C8-C10-C11 -163°; hydrogen bond O9-H···O12 2.08 Å | 3.24 |
| 4 | C1-Si2-C5-C6 170°; Si2-C5-C6-O7 78°; C5-C6-C8-O9 165°; C6-C8-O9-H25 11°; C6-C8-C10-C11 92°; hydrogen bond O9-H···O7 1.98 Å | 4.63 |
=====
(end of the data)
I agree. And I prefer Skype / Hangouts to phone calls.
This resonates with what I was discussing with my co-founder the other day. Sending a deck feels like the least passionate way of communicating what we are building. On a related note, how do you decide if you should meet a founder who has requested for a meeting? Especially if it is a cold email. Thanks for the post.
Good question. I usually just read whatever paragraph or blurb they send over. If the market sounds interesting and the team sounds compelling, I’ll usually want to learn more.
The deck which is most effective in a meeting — a minimal deck which supports the presentation — is least effective before the presentation.
Saul, that’s it in a nutshell. Thanks!
Hi Charles. Think you were at Premoney? I understand your view, but I actually prefer to have a deck before meeting. I’m an early stage VC too.
I have been debating this with a partner in response to the number and quality of meetings.
It is worth caveating investment location is a factor, as is the source from which startups get in contact.
Outside of the US (Read Valley), quality frequently reaches the end of the bell curve. Also, if you are getting high quality referrals rather than cold emails, then straight to meeting can make sense.
I wrote a lengthy article around my views that I want a deck before a meeting (Not that I will read it in detail beforehand):
Thanks for your notes. I didn’t make it to Premoney this year. I feel that I’m in the minority of folks who are not in favor of reading decks today.
Excellent perspective–people matter most. Also, as another commenter alludes below, my presentation decks don’t include everything and are more minimal because I don’t read my slides. Instead I add insight and detail verbally, using the deck more to engage and frame. Decks people want to read independently must be constructed very differently as a kind of visual executive summary. I’d rather send the summary.